== Request ==
Which lines further down have "formation" in them? List them unchanged.

== Material ==
<<<
Crystal structures (calculated, from a machine-learned potential, ±1.5 kcal/mol per atom)

YbSb2
Space group Cmcm (No. 63), 12 atoms in the conventional cell
Cell: a = 4.525 Å, b = 16.730 Å, c = 4.214 Å
Yb ×4 at 0.0000 0.6047 0.7500; neighbours 10 Sb at 3.17–3.59 Å, 6 Yb at 4.09–4.53 Å
Sb ×4 at 0.0000 0.9378 0.7500; neighbours 2 Sb at 2.96 Å, 6 Yb at 3.17–3.59 Å
Sb ×4 at 0.5000 0.7460 0.7500; neighbours 4 Sb at 3.09 Å, 4 Yb at 3.27 Å
Volume 79.8 Å³ per formula unit, formation energy -51 kcal/mol

---

LiCuPO4
Space group Pc (No. 7), 28 atoms in the conventional cell
Cell: a = 7.541 Å, b = 5.209 Å, c = 8.623 Å, β = 104.21 °
Li ×2 at 0.0436 0.8549 0.9274; neighbours 4 O at 1.86–2.04 Å
Li ×2 at 0.5135 0.2995 0.7369; neighbours 4 O at 1.94–2.01 Å
Cu ×2 at 0.1196 0.3176 0.7856; neighbours 4 O at 1.88–2.01 Å
Cu ×2 at 0.6387 0.7955 0.6228; neighbours 4 O at 1.87–1.98 Å
P ×2 at 0.7521 0.6849 0.9879; neighbours 4 O at 1.52–1.54 Å
P ×2 at 0.2540 0.8024 0.6676; neighbours 4 O at 1.53 Å
O ×2 at 0.1329 0.1896 0.9954; neighbours 1 P at 1.54 Å, 1 Cu at 1.91 Å, 1 Li at 1.91 Å
O ×2 at 0.6742 0.4127 0.9469; neighbours 1 P at 1.54 Å, 1 Cu at 1.94 Å, 1 Li at 2.01 Å
O ×2 at 0.1529 0.6846 0.7855; neighbours 1 P at 1.54 Å, 1 Li at 1.86 Å, 1 Cu at 1.93 Å
O ×2 at 0.3012 0.0798 0.7233; neighbours 1 P at 1.54 Å, 1 Li at 1.95 Å, 1 Cu at 2.01 Å
O ×2 at 0.7681 0.8311 0.8369; neighbours 1 P at 1.54 Å, 1 Cu at 1.87 Å, 1 Li at 2.04 Å
O ×2 at 0.4236 0.6402 0.6678; neighbours 1 P at 1.53 Å, 1 Cu at 1.94 Å, 1 Li at 1.94 Å
O ×2 at 0.6342 0.1681 0.5783; neighbours 1 P at 1.52 Å, 1 Li at 1.94 Å, 1 Cu at 1.98 Å
O ×2 at 0.9527 0.3214 0.5839; neighbours 1 P at 1.54 Å, 1 Cu at 1.88 Å, 1 Li at 1.89 Å
Volume 82.1 Å³ per formula unit, formation energy -335 kcal/mol

---

ThURe4
Space group P-3m1 (No. 164), 12 atoms in the conventional cell
Cell: a = 5.346 Å, c = 9.118 Å
Th ×2 at 0.6667 0.3333 0.4367; neighbours 12 Re at 3.14–3.28 Å, 3 Th at 3.30 Å, 1 U at 3.45 Å
U ×2 at 0.3333 0.6667 0.9418; neighbours 12 Re at 3.13–3.17 Å, 3 U at 3.26 Å, 1 Th at 3.45 Å
Re ×1 at 0.0000 0.0000 0.5000; neighbours 6 Re at 2.81 Å, 6 Th at 3.14 Å
Re ×1 at 0.0000 0.0000 0.0000; neighbours 6 Re at 2.73 Å, 6 U at 3.13 Å
Re ×6 at 0.6616 0.8308 0.2447; neighbours 6 Re at 2.63–2.81 Å, 3 U at 3.15–3.17 Å, 3 Th at 3.20–3.28 Å
Volume 112.9 Å³ per formula unit, formation energy -5 kcal/mol

---

PbC4O5
Space group P2_1/c (No. 14), 40 atoms in the conventional cell
Cell: a = 11.135 Å, b = 3.674 Å, c = 13.950 Å, β = 122.11 °
Pb ×4 at 0.8457 0.5066 0.8131; neighbours 8 O at 2.03–3.07 Å
C ×4 at 0.3052 0.2369 0.9992; neighbours 2 C at 1.21–1.45 Å
C ×4 at 0.4271 0.1938 0.0744; neighbours 2 C at 1.21–1.44 Å
C ×4 at 0.1586 0.3086 0.9136; neighbours 2 O at 1.26 Å, 1 C at 1.45 Å
C ×4 at 0.5737 0.3700 0.6604; neighbours 2 O at 1.26 Å, 1 C at 1.44 Å
O ×4 at 0.8681 0.0055 0.8826; neighbours 2 Pb at 2.03 Å
O ×4 at 0.1009 0.1860 0.8139; neighbours 1 C at 1.26 Å, 2 Pb at 2.25–3.07 Å
O ×4 at 0.0904 0.4984 0.9438; neighbours 1 C at 1.26 Å, 2 Pb at 2.34–3.07 Å
O ×4 at 0.6044 0.5727 0.7429; neighbours 1 C at 1.26 Å, 1 Pb at 2.33 Å
O ×4 at 0.6692 0.2273 0.6493; neighbours 1 C at 1.27 Å, 1 Pb at 2.32 Å
Volume 120.9 Å³ per formula unit, formation energy -118 kcal/mol

---

C12HF10N3
Space group P2_1/c (No. 14), 104 atoms in the conventional cell
Cell: a = 9.961 Å, b = 9.300 Å, c = 12.867 Å, β = 95.53 °
H ×4 at 0.9948 0.9591 0.9079; neighbours 1 N at 1.03 Å
C ×4 at 0.2932 0.9537 0.9372; neighbours 2 C at 1.39 Å, 1 N at 1.41 Å
>>>

== Reply ==
Volume 79.8 Å³ per formula unit, formation energy -51 kcal/mol
Volume 82.1 Å³ per formula unit, formation energy -335 kcal/mol
Volume 112.9 Å³ per formula unit, formation energy -5 kcal/mol
Volume 120.9 Å³ per formula unit, formation energy -118 kcal/mol